All tagged Paul Steven Smith

It’s Too Early To Quit…

“When you work on any goal, your motivation can grow cold and slowly vanish. Sometimes you’ll feel motivated and sometimes you won’t. But remember this, it’s not your motivation that will produce results — it’s gonna be your action. You and you only are going to have to make a decision to persist, to keep making progress even when you don’t feel like it. Even when you don’t feel motivated to do so, and therefore you keep accumulating results.” – It’s Just a Thought – Paul Steven Smith (Uncle Paul)

Our Words Have Power

"You and I have the power of words. Our words are a gift that we have been given, that even though sometimes the words we speak are small they still can have a huge impact on our lives. Sometimes we say things out of habit, it is like our mouths have a mind of its own. Those bad habits can and must be broken. It will take some work, and it might require some practice and a little persistence, but you can get there." – It’s Just a Thought – Paul Steven Smith (Uncle Paul)

You Must Keep Going…

"Look, life is like a road trip. You plan your destination, you load up the car and set out on the drive. An hour into your planned route, you run into traffic, and you take a detour. As you travel along your new route, the road gets rough and bumpy. You find yourself driving along, unpaved roads, with potholes. It may be an uncomfortable ride, but this is the only way you can get to the destination.". – It’s Just A Thought – Paul Steven Smith (Uncle Paul) - If you want more, please visit

Don’t Cheat Yourself…

The journey to authenticity and having the courage of your convictions can take a lifetime for some of us. I wish I had the courage years ago to do me; it has taken me a year to accept me for me. To find my voice, and I must say it is spooky. It is never too late to follow your dreams, and to live your purpose. If you are living for everyone else, you are throwing you’re a part of you, and I believe that is one of the harshest things that you can ever do to yourself. Living someone else’s life will always prevent you from fully living your life. Celebrate the things that make you unique."– It’s Just A Thought – Paul Steven Smith (Uncle Paul)


"You have not seen your best days; you have not reached your full potential, everything that you have gone through will one day make sense when it all comes together. See, you have to stop worrying about who hurt you, what you lost, how unfair it was, and who walked out of your life. You must understand something right now; it’s going to all come together."– It’s Just A Thought – Paul Steven Smith (Uncle Paul)

You Are Going To Finish What You Started…

"You have choices, you don’t have to accept, those thoughts, you can fight through them. Just because someone told you that it’s not gone to work, means absolutely nothing. You have not come this far by accident; you were born with a purpose. It may look like your dreams are DOA (dead on arrival), but the most powerful force in the universe is at work in your life. Your dreams are about to be resurrected from the dead. You must keep believing, and never give up." – It’s Just A Thought – Paul Steven Smith (Uncle Paul)

Your Season Is Changing…

"You will come into a season where things are going to fall into place. There is a new day coming. New doors are going to open, your gifts and talents are going to flow like a river after a flood." – It’s Just A Thought – Paul Steven Smith (Uncle Paul)

Your Mouth Is Feeding Your Destiny...

"You see, what you feed your inner person is going to grow, so if you feed it negative information, that energy will spread like wildfire. We must stop feeding the negative, and start feeding it the positive. Please understand this, what you don’t feed will eventually die, and if we are honest, there are some things that we are experiencing in our lives that we need to starve to death. We must not go through life watering the weeds instead of the flowers. So, we must stop spending our energy on things, which are not helping us to grow stronger." – It’s Just A Thought – Paul Steven Smith (Uncle Paul)


"We must understand that we do not control life, life controls us. Life will take us on whatever path we're meant to be on at that time. We must surrender to whatever opportunities life brings our way, even when it feels like we are going the wrong direction. Sometimes we are so, convinced that our way or path is the right way. But life has a way of correcting our life course, and ultimately giving us what we were meant to have. Therefore, it is important to us, to surrender control of our lives, let go and get out of our own way." – Paul Steven Smith (Uncle Paul)

You, Gotta, Keep Pushing…

"What I have learned in this painful time of my life, is to trust God even in the tough times. I must trust God, in the times I am hurting, in the times I am lonely, in the times I am not feeling well. You see, God never said that we would understand everything that happens along the way. He didn’t promise that we would never have any heartache, pain, disappointment, loss, setbacks, but He did promise, that eventually it would all work out for our good." - It’s Just A Thought – Paul Steven Smith (Uncle Paul)

The Wind of Change Is Blowing in the Atmosphere…

The page is interrupted here by numbers from a calculation:
'''
Crystal structures of HfZrO4 (calculated, ±7 meV/atom)

A) I4_1/a, 65.9 Å³ per formula unit, relative energy 0 meV/atom; a = 5.057 Å, c = 10.309 Å; origin choice 2
   Hf (0.000, 0.750, 0.375): 8 O at 2.07–2.35 Å
   Zr (0.500, 0.250, 0.375): 8 O at 2.08–2.35 Å
   O (0.750, 0.001, 0.773): 2 Hf at 2.07–2.35 Å, 2 Zr at 2.08–2.35 Å
B) Cmmm, 75.6 Å³ per formula unit, relative energy 30 meV/atom; a = 6.830 Å, b = 6.843 Å, c = 3.234 Å
   Hf (0.500, 0.000, 0.000): 6 O at 2.08 Å
   Zr (0.500, 0.500, 0.500): 6 O at 2.09 Å
   O (0.195, 0.000, 0.000): 1 Hf at 2.08 Å, 2 Zr at 2.09 Å
   O (0.500, 0.194, 0.500): 2 Hf at 2.09 Å, 1 Zr at 2.10 Å
C) I4_1md, 65.9 Å³ per formula unit, relative energy 0 meV/atom; a = 7.152 Å, c = 10.308 Å
   Hf (0.000, 0.750, 0.135): 8 O at 2.07–2.35 Å
   Zr (0.250, 0.000, 0.385): 8 O at 2.08–2.36 Å
   O (0.249, 0.251, 0.283): 2 Hf at 2.07–2.34 Å, 2 Zr at 2.08–2.36 Å
   O (0.500, 0.500, 0.238): 2 Zr at 2.08 Å, 2 Hf at 2.35 Å
   O (0.000, 0.000, 0.487): 4 Zr at 2.08–2.34 Å
   O (0.500, 0.500, 0.487): 4 Hf at 2.07–2.35 Å
   O (0.000, 0.000, 0.236): 2 Hf at 2.07 Å, 2 Zr at 2.35 Å

* * *

Crystal structures of HfZrOs2

1) Fm-3m, 68.3 Å³ per formula unit, energy above the lowest 0 meV/atom; a = 6.489 Å
   Hf (0.000, 0.500, 0.000): 8 Os at 2.81 Å, 6 Zr at 3.24 Å
   Zr (0.500, 0.500, 0.000): 8 Os at 2.81 Å, 6 Hf at 3.24 Å
   Os (0.250, 0.750, 0.750): 4 Zr at 2.81 Å, 4 Hf at 2.81 Å, 6 Os at 3.24 Å

2) Imm2, 68.8 Å³ per formula unit, energy above the lowest 336 meV/atom; a = 3.262 Å, b = 4.480 Å, c = 9.413 Å
   Hf (0.500, 0.500, 0.257): 8 Os at 2.77–3.30 Å, 4 Zr at 2.96–3.16 Å, 2 Hf at 3.26 Å
   Zr (0.500, 0.000, 0.494): 8 Os at 2.77–3.29 Å, 4 Hf at 2.96–3.16 Å, 2 Zr at 3.26 Å
   Os (0.000, 0.500, 0.499): 4 Zr at 2.77 Å, 4 Hf at 2.80–3.30 Å, 6 Os at 2.87–3.26 Å
   Os (0.000, 0.000, 0.250): 4 Hf at 2.77 Å, 4 Zr at 2.82–3.29 Å, 6 Os at 2.87–3.26 Å

* * *

Crystal structures of Hg (±0.6 kJ/mol)

a) R-3m, 23.7 Å³ per formula unit, relative energy 1.7 kJ/mol; a = 5.103 Å, c = 3.159 Å
   Hg (0.000, 0.000, 0.000): 8 Hg at 3.13–3.16 Å

b) C2/m, 23.7 Å³ per formula unit, relative energy 1.7 kJ/mol; a = 5.104 Å, b = 3.671 Å, c = 7.992 Å, β = 108.3 °
   Hg (0.659, 0.000, 0.833): 8 Hg at 3.12–3.14 Å
   Hg (0.000, 0.000, 0.500): 8 Hg at 3.12–3.14 Å

c) R-3m, 23.1 Å³ per formula unit, relative energy 0.0 kJ/mol; a = 3.481 Å, c = 6.617 Å
   Hg (0.000, 0.000, 0.000): 6 Hg at 2.98 Å

d) C2/m, 23.1 Å³ per formula unit, relative energy 0.0 kJ/mol; a = 4.864 Å, b = 3.461 Å, c = 2.983 Å, β = 113.0 °
   Hg (0.500, 0.000, 0.500): 6 Hg at 2.98 Å

* * *

Crystal structures of Hg2AlSbCl4 (±7 meV/atom)

a) Pna2_1, 226.7 Å³ per formula unit, energy above the lowest 0 meV/atom; a = 17.415 Å, b = 8.718 Å, c = 11.945 Å
   Al: 4 Cl at 2.12–2.15 Å
   Hg: 2 Sb at 2.66–2.68 Å, 0 to 2 Cl at 3.12–3.23 Å
   Sb: 4 Hg at 2.66–2.68 Å
   Cl: 1 Al at 2.12–2.15 Å, 0 to 2 Hg at 3.12–3.23 Å

b) Pbcn, 228.7 Å³ per formula unit, energy above the lowest 2 meV/atom; a = 11.883 Å, b = 8.771 Å, c = 17.559 Å
   Al: 4 Cl at 2.12–2.15 Å
   Hg: 2 Sb at 2.66–2.68 Å, 1 to 4 Cl at 3.16–3.22 Å
   Sb: 4 Hg at 2.66–2.68 Å
   Cl: 1 Al at 2.12–2.15 Å, 0 to 2 Hg at 3.16–3.22 Å

* * *

Crystal structures of Hg2ClO (±3 kJ/mol)

1) C2/c, 79.9 Å³ per formula unit, relative energy 0.0 kJ/mol
   Hg: 2 O at 2.23–2.45 Å, 2 Cl at 2.57–3.17 Å
   Hg: 2 O at 2.25 Å, 2 Cl at 2.83 Å
   Hg: 2 O at 2.02 Å, 2 Cl at 3.17 Å
   Cl: 4 Hg at 2.57–3.17 Å
   O: 4 Hg at 2.02–2.45 Å
'''

Embracing change is crucial, for harnessing the power of change in our daily lives. Looking back over my life, I can directly correlate the level of personal reward with the most chaotic time in my life. But, I can honestly say doing those times, I experienced my greatest change. I also, realized that all the good things in my life are the results of changes that occurred in the past.

Don’t Retreat To The Usual…

"The only thing holding you back is the fear of the unknown. You see, within our comfort zone, there is a sense of familiarity, security, and certainty. But, once we step outside of our comfort zone, we’re taking a risk, and opening ourselves up to the fear of the unknown."– It’s Just A Thought – Paul Steven Smith (Uncle Paul)

When failures and disappointment come into our life, you must not throw in the towel; you must raise up and remember that you cannot know light, without knowing darkness, and you cannot know success, without first knowing failure. Look at failure this way; it is a critical part of growth and an awesome opportunity to learn from your past mistakes.

So, when life throws you the unexpected, don’t run, don’t cry, don’t grumble, but smile, because there is power in the smile.  When I look in the mirror, and I see a smile on my face, it gives me an inner peace in the depths of my soul, and the strength to say, I can and will overcome this challenge.